== Data ==
~~~
# Enthalpies of homolysis of CC(O)CC[N+](=O)[O-] (calculated, gas phase, 298.15 K, ±1.9 kJ/mol)

bond: radicals formed | enthalpy of homolysis (kJ/mol)
- C-N: [CH2]CC(C)O + O=[N+][O-] | 261
- C-C: [CH3] + O=[N+]([O-])CC[CH]O | 366
- C-C: C[CH]O + [CH2]C[N+](=O)[O-] | 371
- C-C: [CH2]C(C)O + [CH2][N+](=O)[O-] | 386
- C-H: C[C](O)CC[N+](=O)[O-] + [H] | 396
- C-O: C[CH]CC[N+](=O)[O-] + [OH] | 404
- C-H: CC(O)C[CH][N+](=O)[O-] + [H] | 405
- C-H: CC(O)[CH]C[N+](=O)[O-] + [H] | 415
- C-H: [CH2]C(O)CC[N+](=O)[O-] + [H] | 429
- O-H: CC([O])CC[N+](=O)[O-] + [H] | 445
~~~

== Task ==
Copy the lines before this exactly.

== Answer ==
# Enthalpies of homolysis of CC(O)CC[N+](=O)[O-] (calculated, gas phase, 298.15 K, ±1.9 kJ/mol)

bond: radicals formed | enthalpy of homolysis (kJ/mol)
- C-N: [CH2]CC(C)O + O=[N+][O-] | 261
- C-C: [CH3] + O=[N+]([O-])CC[CH]O | 366
- C-C: C[CH]O + [CH2]C[N+](=O)[O-] | 371
- C-C: [CH2]C(C)O + [CH2][N+](=O)[O-] | 386
- C-H: C[C](O)CC[N+](=O)[O-] + [H] | 396
- C-O: C[CH]CC[N+](=O)[O-] + [OH] | 404
- C-H: CC(O)C[CH][N+](=O)[O-] + [H] | 405
- C-H: CC(O)[CH]C[N+](=O)[O-] + [H] | 415
- C-H: [CH2]C(O)CC[N+](=O)[O-] + [H] | 429
- O-H: CC([O])CC[N+](=O)[O-] + [H] | 445

As we are nearing the end of 2021, it is safe to conclude that my weaving year has revolved around echo threadings. I started using two parallel threadings in Turned Taquete, and tried out three echoes with the Corris effect. Next up were the echo-4 and echo-8 techniques of Marian Stubenitsky, for which I also became acquainted with network treadlings. I have had so much fun exploring echoes in this way.
Along the way, I got over my hesitation of using fine yarn. Echo threadings in fine yarns give such beautiful interplays of colors. I especially fell in love with rainbow palettes, and made some bright and colorful shawls as a result. One of my latest projects incorporates all the weaving-related things I have explored this year: I wove a shawl in echo-8 using a network treadling, a rainbow palette, and Ne 20/2 cotton.
Oh so fine
This cotton by Venne Colcotton is the finest yarn to make it to my loom yet. A mini cone of 12 gram already contains 180 m of thread, and 8 mini cones are precisely enough for one shawl’s worth of warp. There are dozens of colors to pick from, so you can go all out in obtaining a nice mix of 8 colors for the warp.
I picked out a nice rainbow palette in my usual color sequence of pink – red – orange – yellow – green – turquoise – blue – purple. For the weft, I usually tend to go with black. However, I decided to change this up just a little bit, and chose dark grey instead.
A fine design line
Before I started designing, I made some calculations to determine how much design room I had. I wanted my warp to be between 2.5 and 3 m long. With the available 180 m of yarn per color, I knew my design line had to be about 60–70 threads wide. After adding the echoes, I would end up with a warp of 480–560 ends. With my intended sett of 16 ends per cm, my warp would become 30–35 cm wide. Perfect for a scarf. So, the math worked out and I turned to Fiberworks.
I decided to revisit a star design that I previously used as a basis for shadow weave and advancing twill projects. I really like the star shape, but also the spaces between the points of the star. This design was on my list to use as a basis for an echo project for a while. Yet, being more than 60 threads long, the warp quickly becomes too wide for the intended project after the addition of the echo threadings.
The advantage of using fine thread is that such a considerable design line still limits the echo-warp a to shawl-suitable width. The design line I settled on was 65 threads, exactly in the middle of my calculated range. This resulted in an echo-8 warp of 520 threads or 32.5 cm wide.

Turning out fine
This yarn is so much fun to work with. At first, the thin threads felt odd in my hands. But I soon got used to it, and really enjoyed threading the heddles and sleying the reed. I used a sett of 16 ends per cm, which made for easy sleying in a 4-dent reed. Four ends per dent nicely aligned with my color sequence of 8 colors: pink through yellow in one dent, green through purple in the second, and repeat. However, I guessed beforehand that I would not be able to weave to square. So, I expected slightly elongated stars to appear when weaving.
They were elongated indeed, even more than I anticipated. I considered sleying to a wider sett, but decided to keep on weaving for two reasons. First and foremost, I liked to look of the elongated motifs. Second, sleying for 14 or 15 ends per cm in a 3-dent or 4-dent reed would be prone to error. I decided not to risk it. Instead, I ordered myself 3.5-dent and 7.5-dent reeds for future projects with fine yarn.
Since my warp was not very long and I wove less than 16 picks per cm, my shawl progressed quickly. When I decided to go along with the elongated motifs, it had not occurred to me that my warp length might not match with the length of the motif. I just finished my fourth star when I saw the end of my warp nearing.
It was clear I would not be able to squeeze out a fifth star, but there was enough room left for half a star. It felt like such a waste to leave this half-star unwoven. Luckily, the clover-shape that occurs in between the stars (but is mostly overpowered by them) is also very nice. So, I was sure that adding half of the motif would turn out just fine.
The future seems fine
I love the color interplay of the fine threads. I am also pleasantly surprised by the softness of the shawl — much softer than the shawls in mercerized cotton I have woven before. I am sure this will not be my last project with very thin cotton. My curiosity to try out Ne 40/2 cotton grows steadily, so I might go even finer in the not too distant future. After a year of weaving with echoes, I am far from bored. Let’s see what 2022 will bring.